== Task ==
One line further on contains "0.8791 0.6963". Quote it in full.

== Data ==
<<<
Relaxed crystal structure (calculated, ±0.03 eV/atom)

### TbFe3B4O12
Space group P3_121 (No. 152), 60 atoms in the conventional cell
Cell: a = 9.506 Å, c = 7.523 Å
Tb ×3 at 0.0000 0.3350 0.1667; neighbours 10 O at 2.32–3.15 Å
Fe ×6 at 0.4508 0.7874 0.1548; neighbours 6 O at 1.96–2.06 Å
Fe ×3 at 0.0000 0.8851 0.1667; neighbours 6 O at 1.96–2.03 Å
B ×3 at 0.7775 0.0000 0.3333; neighbours 3 O at 1.37 Å
B ×6 at 0.8754 0.5521 0.3489; neighbours 3 O at 1.36 Å
B ×3 at 0.6683 0.6683 0.0000; neighbours 3 O at 1.37 Å
O ×3 at 0.0000 0.9216 0.6667; neighbours 1 B at 1.37 Å, 2 Fe at 2.03 Å, 2 Tb at 3.15 Å
O ×6 at 0.4198 0.7230 0.6251; neighbours 1 B at 1.38 Å, 2 Fe at 2.04–2.06 Å, 1 Tb at 2.81 Å
O ×6 at 0.8791 0.6963 0.3218; neighbours 1 B at 1.37 Å, 1 Fe at 1.96 Å, 1 Tb at 2.33 Å
O ×6 at 0.8525 0.6369 0.6858; neighbours 1 B at 1.38 Å, 1 Fe at 1.96 Å, 1 Tb at 2.38 Å
O ×6 at 0.4752 0.1455 0.3429; neighbours 1 B at 1.38 Å, 2 Fe at 2.01 Å
O ×3 at 0.1875 0.0000 0.3333; neighbours 1 B at 1.37 Å, 2 Fe at 2.00 Å
O ×6 at 0.4748 0.4661 0.3137; neighbours 1 B at 1.36 Å, 1 Fe at 1.98 Å, 1 Tb at 2.32 Å
Volume 196.2 Å³ per formula unit, formation energy -2.514 eV/atom
>>>

== Answer ==
O ×6 at 0.8791 0.6963 0.3218; neighbours 1 B at 1.37 Å, 1 Fe at 1.96 Å, 1 Tb at 2.33 Å